Bond strengths, computed (isolated molecules, 298.15 K, ±0.5 kcal/mol)

CCC(C)Oc1ccccc1

{"bond": "C-H", "radicals_formed": "CCC(C)Oc1cc[c]cc1 + [H] (hydrogen atom)", "bond_dissociation_enthalpy_kcal_per_mol": 113.7}
{"bond": "C-H", "radicals_formed": "CCC(C)Oc1c[c]ccc1 + [H] (hydrogen atom)", "bond_dissociation_enthalpy_kcal_per_mol": 112.5}
{"bond": "C-H", "radicals_formed": "CCC(C)Oc1[c]cccc1 + [H] (hydrogen atom)", "bond_dissociation_enthalpy_kcal_per_mol": 111.9}
{"bond": "C-O", "radicals_formed": "CCC(C)[O] + [c]1ccccc1 (phenyl radical)", "bond_dissociation_enthalpy_kcal_per_mol": 102.4}
{"bond": "C-H", "radicals_formed": "[CH2]C(CC)Oc1ccccc1 + [H] (hydrogen atom)", "bond_dissociation_enthalpy_kcal_per_mol": 102.2}
{"bond": "C-H", "radicals_formed": "[CH2]CC(C)Oc1ccccc1 + [H] (hydrogen atom)", "bond_dissociation_enthalpy_kcal_per_mol": 101.6}
{"bond": "C-H", "radicals_formed": "C[CH]C(C)Oc1ccccc1 + [H] (hydrogen atom)", "bond_dissociation_enthalpy_kcal_per_mol": 99.2}
{"bond": "C-H", "radicals_formed": "CC[C](C)Oc1ccccc1 + [H] (hydrogen atom)", "bond_dissociation_enthalpy_kcal_per_mol": 95.8}
{"bond": "C-C", "radicals_formed": "[CH3] (methyl radical) + [CH2]C(C)Oc1ccccc1", "bond_dissociation_enthalpy_kcal_per_mol": 90.5}
{"bond": "C-C", "radicals_formed": "CC[CH]Oc1ccccc1 + [CH3] (methyl radical)", "bond_dissociation_enthalpy_kcal_per_mol": 87.7}
{"bond": "C-C", "radicals_formed": "[CH2]C (ethyl radical) + C[CH]Oc1ccccc1", "bond_dissociation_enthalpy_kcal_per_mol": 86.3}
{"bond": "C-O", "radicals_formed": "C[CH]CC + [O]c1ccccc1 (phenoxy radical)", "bond_dissociation_enthalpy_kcal_per_mol": 68.1}

CCN(C)C(=O)CC(C)(C)C

{"bond": "C-H", "radicals_formed": "[CH2]C(C)(C)CC(=O)N(C)CC + [H] (hydrogen atom)", "bond_dissociation_enthalpy_kcal_per_mol": 102.3}
{"bond": "C-H", "radicals_formed": "[CH2]CN(C)C(=O)CC(C)(C)C + [H] (hydrogen atom)", "bond_dissociation_enthalpy_kcal_per_mol": 102.3}
{"bond": "C-H", "radicals_formed": "CCN(C)C(=O)[CH]C(C)(C)C + [H] (hydrogen atom)", "bond_dissociation_enthalpy_kcal_per_mol": 94.8}
{"bond": "C-H", "radicals_formed": "C[CH]N(C)C(=O)CC(C)(C)C + [H] (hydrogen atom)", "bond_dissociation_enthalpy_kcal_per_mol": 93.3}
{"bond": "C-H", "radicals_formed": "[CH2]N(CC)C(=O)CC(C)(C)C + [H] (hydrogen atom)", "bond_dissociation_enthalpy_kcal_per_mol": 91.1}
{"bond": "C-N", "radicals_formed": "CC[N]C + CC(C)(C)C[C]=O", "bond_dissociation_enthalpy_kcal_per_mol": 88.6}
{"bond": "C-N", "radicals_formed": "[CH2]C (ethyl radical) + C[N]C(=O)CC(C)(C)C", "bond_dissociation_enthalpy_kcal_per_mol": 88.5}
{"bond": "C-N", "radicals_formed": "CC[N]C(=O)CC(C)(C)C + [CH3] (methyl radical)", "bond_dissociation_enthalpy_kcal_per_mol": 87.7}
{"bond": "C-C", "radicals_formed": "CCN(C)C(=O)C[C](C)C + [CH3] (methyl radical)", "bond_dissociation_enthalpy_kcal_per_mol": 85.9}
{"bond": "C-C", "radicals_formed": "CCN(C)[C]=O + [CH2]C(C)(C)C", "bond_dissociation_enthalpy_kcal_per_mol": 84.6}
{"bond": "C-C", "radicals_formed": "[CH2]C(=O)N(C)CC + C[C](C)C (tert-butyl radical)", "bond_dissociation_enthalpy_kcal_per_mol": 82.6}
{"bond": "C-C", "radicals_formed": "[CH3] (methyl radical) + [CH2]N(C)C(=O)CC(C)(C)C", "bond_dissociation_enthalpy_kcal_per_mol": 81.3}

C#CC[SiH2]C1CCC1

{"bond": "C-H", "radicals_formed": "[C]#CC[SiH2]C1CCC1 + [H] (hydrogen atom)", "bond_dissociation_enthalpy_kcal_per_mol": 131.2}
{"bond": "C-C", "radicals_formed": "[C]#C + [CH2][SiH2]C1CCC1", "bond_dissociation_enthalpy_kcal_per_mol": 124.6}

Starting at the line with "91.1}", write out the rest of the lines further up.

{"bond": "C-H", "radicals_formed": "[CH2]N(CC)C(=O)CC(C)(C)C + [H] (hydrogen atom)", "bond_dissociation_enthalpy_kcal_per_mol": 91.1}
{"bond": "C-N", "radicals_formed": "CC[N]C + CC(C)(C)C[C]=O", "bond_dissociation_enthalpy_kcal_per_mol": 88.6}
{"bond": "C-N", "radicals_formed": "[CH2]C (ethyl radical) + C[N]C(=O)CC(C)(C)C", "bond_dissociation_enthalpy_kcal_per_mol": 88.5}
{"bond": "C-N", "radicals_formed": "CC[N]C(=O)CC(C)(C)C + [CH3] (methyl radical)", "bond_dissociation_enthalpy_kcal_per_mol": 87.7}
{"bond": "C-C", "radicals_formed": "CCN(C)C(=O)C[C](C)C + [CH3] (methyl radical)", "bond_dissociation_enthalpy_kcal_per_mol": 85.9}
{"bond": "C-C", "radicals_formed": "CCN(C)[C]=O + [CH2]C(C)(C)C", "bond_dissociation_enthalpy_kcal_per_mol": 84.6}
{"bond": "C-C", "radicals_formed": "[CH2]C(=O)N(C)CC + C[C](C)C (tert-butyl radical)", "bond_dissociation_enthalpy_kcal_per_mol": 82.6}
{"bond": "C-C", "radicals_formed": "[CH3] (methyl radical) + [CH2]N(C)C(=O)CC(C)(C)C", "bond_dissociation_enthalpy_kcal_per_mol": 81.3}

C#CC[SiH2]C1CCC1

{"bond": "C-H", "radicals_formed": "[C]#CC[SiH2]C1CCC1 + [H] (hydrogen atom)", "bond_dissociation_enthalpy_kcal_per_mol": 131.2}
{"bond": "C-C", "radicals_formed": "[C]#C + [CH2][SiH2]C1CCC1", "bond_dissociation_enthalpy_kcal_per_mol": 124.6}

I Want to Be the King of Football

Chapter 923: What is creativity?

The first stop of the three-day [Sudong-Golden Globe Tour] World Tour was a great success. It even appeared on important pages of major domestic authoritative media and portal websites, attracting strong attention from domestic and foreign fans.

Many netizens have already started to consult, which cities will be exhibited in China next?

The Capital Station is also increasingly attracting the enthusiasm of fans.

On the day of the tour, Su Dong interacted with the fans very late. The next morning, he took time to participate in the recording of an interview show on the National Television Station. The recording site received many inquiries from the media and fans.

The topics that fans and most media reporters pay attention to are not sharp. They are all related to Su Dong, or related to domestic football. Su Dong has already dealt with it easily, and you don\'t need to think about answering.

At his level, he knows exactly how he should answer to satisfy everyone and avoid sensitive restricted areas.

But there are also some media reporters who have nothing to look for. For example, a media reporter asked Su Dong, why should he serve as the global spokesperson for a domestic operator and fully promote the establishment of a 3G network?

"Mr. Su, you have always been in Europe. I believe you should be very clear that the auction fee for 3G network licenses in Europe is very high. So far, many established telecommunications companies have suffered a lot of energy, such as British Telecom, according to British [Economist] statistics. , The global 3G investment will reach 300 billion U.S. dollars, and all telecommunications companies are heavily in debt, and it is impossible to achieve profitability."

This reporter introduced a lot of background, and then returned to the question that many people in China are most concerned about, that is, is it necessary to invest so much money for the so-called 3G?

In addition to faster Internet speed, what other use does it have?

He even went online and asked Su Dong, why should he accept this endorsement contract?

"You\'re helping the bad guys, do you know? Are you worthy of the fans who support you?"

The atmosphere of the recording scene became very weird. Obviously, the national TV station and everyone on the scene did not expect that this reporter would suddenly go crazy. Even after he had asked the questions, he was mentally prepared to be kicked out of the scene.

Su Dong stretched out his hand to stop the staff who were going to rush, and signaled that the live broadcaster could cope with it and the recording did not need to be stopped, and then smiled and asked the reporter to sit down.

The British media is known as the ancestor of the paparazzi. Although Su Dong has only been in the Premier League for more than a year, he knows too much about the urination of these media reporters. When it comes to playing tricks, this reporter who aims to "speak surprisingly" is obviously too far-fetched. A little bit, the methods are slightly immature.

If he was driven out now, wouldn\'t it be a further boost to his arrogance?

Next, he will definitely play up his role that was maliciously suppressed and insulted by Su Dong, and even tied Su Dong on this.

These are the tricks that the paparazzi have tried.

When the atmosphere on the scene calmed down, everyone immediately refocused their attention on Su Dong.

Even the host secretly squeezed a cold sweat for Su Dong.

This matter can be big or small, and the answer is good, of course it is good, but if the answer is not good or not ideal, not only Su Dong will suffer losses, but even the operators named by the reporter will also be affected.

I have to say that this reporter\'s intentions are really ruthless.

Be sure to check back and see who brought this reporter over.

The director also winked at Su Dong frequently, indicating that he was relieved, it was impossible, and he would cut off this paragraph when he turned around.

However, Su Dong looked at the reporter with confidence, and believed that he had left behind, maybe he was recording.

But he didn\'t panic either. In the past few years, what big storms has he not experienced?

Don\'t panic about this little thing.

He stood up with the microphone, and slowly came to the guests on the scene, especially in front of the reporter. He said a few jokes very clearly and eased the atmosphere.

"First of all, I must admit that for 2G and 3G, like most people present and most non-practitioners, I don’t know much about it professionally. I only know that 3G is more advanced and faster. Of course, I have more investment. , But it’s not for me to judge whether it’s a waste of money or not. I’m not good at doing this. I’m just a football player.”

"But as a player, I think I can take some things in my professional field for everyone to listen to."

There was a round of applause at the scene, but Su Dong waved his hand to calm down.

"We all know that many fans and many media are emphasizing football business and creativity. They will feel that certain players play very creatively, and the team led by such and such head coach play very creatively. , There will always be some subtle cooperation, unexpected on-the-spot performance..."

"So, what is creativity?

Su Dong\'s question silenced everyone on the scene.

What is creativity?

Who can say it clearly and explain it clearly?

"I personally think that trial and error is an important part of creativity, because innovation and creation is taking a risk. A pass with a low success rate is creativity. Failure to pass is a mistake. If it is not passed, it is a mistake. This is an adventure!"

"Some head coaches and some players don’t like to take risks by nature, so they will say, don’t pass, but some head coaches and players like this kind of adventure, so they will choose to pass. Among the players who like to take risks, there are extremely A small number of people are superior, and they can minimize risks, such as David Silva, Iniesta, Harvey and so on."

"We like creativity, so we have to accept that it is a kind of adventure and the pleasing to the eyes that it succeeds in. At the same time, we must also accept the losses it brings after failure. There is nothing in this world that is only good. Lost, isn\'t it?"

Su Dong said it simple and clear, and everyone could hear it clearly.

Even many experienced people have begun to understand what Su Dong wants to say.

"This principle on the football field is also feasible in our real society."

"We advocate innovation, and we study high technology, which is like creativity on the football field. If it is a backward stage, we can learn from others, but if we catch up with our competitors, there is no learning or copying. Do? You can only rely on yourself to innovate, create and develop."

"I am not a professional, but I feel that every innovative scientific research project is like a pass on the football field. If we want to see the benefits of its success, we must first be able to accept its failure. The loss caused, because no one can guarantee that every pass will successfully reach the destination."

"For the same reason, no one can guarantee that every high-tech project will achieve the expected results, so we must learn to accept passing errors and also learn to accept innovation failures."

There was another round of warm applause at the scene. Even the host, the director and the staff on the scene all applauded. The reporter was ashamed and annoyed. If he hadn\'t been stared at by the staff, he would have escaped long ago. It\'s on the scene.

He didn\'t expect that Su Dong\'s words would be the same as when he kicked the ball, he couldn\'t help it!

"Whether 3G will become an epoch-making project and industry, we don’t know. Maybe it’s just faster than 2G, maybe it will expand into other derivative projects and industries. I can’t even imagine what 4G and 5G will look like in the future. , But I know that if we don’t pass the ball, we will never be able to lead our opponents."

"Even if we failed this time after passing out, we suffered a loss, as long as it does not cause us to lose the game, then we still have another pass, and we still have a chance to pass again. There will always be another pass. Pass the ball to the feet of the teammates, and then form an assist and score a goal."

"This is my answer to you!"

After speaking, Su Dong turned and walked back to his seat.

The whole shooting scene once again rang out with warm applause, and everyone applauded Su Dong\'s remarks one after another.

Su Dong knew for a long time that whether the country should promote the construction of 3G networks on a large scale is particularly controversial between the Internet and the private sector. It is difficult to say who is right and who is wrong, and he is not a professional.

But he felt that, in any case, it is always a good thing to bravely take this step and catch up with his competitors.

If you fail, as long as you don\'t die, you still have a chance to fight again.

If you are always so fearful and afraid to take this step, and only dare to follow others, then it will always be a step for posterity. What kind of innovation and creation is this talking about?

"What you said just now was so good that the other party was speechless, great!"

After recording the program, when Su Dong communicated privately with the person in charge of the program group, the other party was obviously relieved, saying that this wonderful reply would definitely be cut in by him, without missing a word, so as not to be taken out of context.

"No, for his question, I am really unprofessional. I only talk about football. I am only good at talking about football." Su Dong smiled.

After the other party was taken aback for a while, he immediately understood Su Dong\'s meaning, haha ​​laughed, and nodded to say that he understood.

He can see that Su Dong is also a master of pretending to be confused.

The program team invited Su Dong to stay for dinner, but Su Dong politely declined.

The entertainment industry and the film and television industry are too dangerous. Su Dong still feels that he should return to his own Mars as soon as possible. This will be safer, and he does have an appointment tonight.

As soon as Su Dong said that he had an appointment, the other party suddenly realized it. UU reading www.uukanshu.com

"Have you an appointment with President Wang for dinner? I understand, I understand!" The other party laughed pointedly.

If he was able to make an interview with Su Dong, he still went through Wang Qingquan\'s path. Otherwise, how many media and TV stations have wanted to make an interview with Su Dong over the years, and how many of them might have been invited?

Especially when he returned to China this time, Su Dong originally planned to travel at public expense, and took a few days off by the way, so he didn\'t want to be disturbed.

Su Dong didn\'t explain much, and after bidding farewell to everyone on the scene, he left the shooting scene directly.

Wang Chuqing has been waiting at the shooting scene, but did not show up.

After the two met, she drove Su Dong to leave and went directly to the hotel agreed upon by the parents of both parties.

At this time, Su Dong\'s parents, who came over from their hometown, and Wang Chuqing\'s parents had chatted all afternoon.

The four elders sighed repeatedly, and finally they were looking forward to it!